Linksys velop information leak
Affected Software
The firmware version which I test is
Product Background
Velop is WHOLE HOMEMESH Wi-Fi system from LINKSYS. It allows users enjoy fast, nonstop Wi-Fi everywhere with Velop’s modular easy-to-use Wi-Fi Mesh system. There are three categories from their official site :WHW0303,WHW0302,WHW0301. The differences between these three is the pack count: 1, 2 or 3. The system are the same.
Vulnerability Details
Since the vendor marked this issue as wont fix, so this is only a risk.
The Linksys APP will use JNAP to communicate with the router, and there are many kinds of X-JNAP-Action can be made to request the router, we found the router can handle many actions without authentication. A sample request can be:
Accept: application/json; charset=UTF-8
Expires: Fri, 10 Oct 2015 14:19:41 GMT
Accept-Encoding: gzip, deflate
Accept-Language: zh-Hans-CN;q=1, en-CN;q=0.9
Cache-Control: no-cache
Content-Type: application/json; charset=UTF-8
Content-Length: 2
User-Agent: Linksys/2.5.2 (iPhone; iOS 11.2.6; Scale/3.00)
Connection: close
Beyond action of , the following actions can be also made without authentication, some of them need parameters while the others not:
- nodes/smartconnect/GetSlaveSetupStatus (TBD see if there is useful information)
- nodes/smartconnect/SmartConnectConfigure (possible RCE)
- firmwareupdate/GetFirmwareUpdateStatus (nothing useful)
- dynamicportforwarding/GetDynamicIPv6ConnectionRules(get ipv6 rules)
- dynamicportforwarding/GetDynamicPortRangeForwardingRules (get forwarding rules)
- dynamicportforwarding/GetDynamicSinglePortForwardingRules (get forwarding rules)
- routerstatus/GetHeartbeatInterval (nothing useful)
- nodes/setup/GetSerialNumber (TBD serial number may be used to calulate somethin, not sure)
- nodes/setup/GetWANDetectionStatus (some WAN detection status, not too much useful)
- nodes/setup/IsAdminPasswordSetByUser (get to know if users have set ADMIN password)
- nodes/setup/SetAdminPassword(2018.04.04 not useful,reset code cannot be bruteforced)
- nodes/setup/VerifyRouterResetCode(2018.04.04 cannot be bruteforced,10 times limit)
- devicelist/GetDevices(lot of information, such as deviceID,serialNumber,firmwareVersion,isAuthority and so on)
- devicelist/GetDevices3(lot of information, such as deviceID,serialNumber,firmwareVersion,isAuthority and so on)
- devicelist/GetLocalDevice (get deviceID)
- nodes/smartmode/GetDeviceMode(get to know what type of current node it is, like master of slave)
- qos/GetLANQoSSettings (get QoS setting)
- qos/GetQoSSettings (get QoS setting)
- qos/GetQoSSettings2 (get QoS setting)
- qos/GetWLANQoSSettings(get QoS setting)
- routermanagement/GetManagementSettings (get management settings)
- routermanagement/GetManagementSettings2 (get management settings, such as canManageUsingHTTP,canManageUsingHTTPS, isManageWirelesslySupported,canManageWirelessly,canManageRemotely)
- routermanagement/GetRemoteManagementStatus(remote management status)
- httpproxy/RemoveHttpProxyRule(remove a HTTP proxy rule by providing a ruleUUID)
- locale/GetLocalTime (get time)
- locale/GetTimeSettings(get time settings, like timezone,autoAdjustForDST and others)
- ui/GetCloudServerStatus (get to know if current node is accessable to the cloud)
- ui/GetRemoteSetting (get to know if it is enabled)
- ui/SetRemoteSetting(set if it is able to get remote setting)
- wirelessap/GetAdvancedRadioInfo (wireless info, not much useful info)
- wirelessap/GetWPSServerSettings(if the WPS is enabled)
- wirelessap/IsWPSServerAvailable(TBD if WPS server is enabled, not clear what is it)
- routerleds/GetRouterLEDSettings(wireless LED setting)
- ownednetwork/GetOwnedNetworkID(TBD get ownedNetworkID, may be useful)
- core/GetAdminPasswordHint(not too much useful)
- core/GetAdminPasswordRestrictions(not too much useful)
- core/GetDataUploadUserConsent (false by default)
- core/GetDeviceInfo(router info, such as serialNumber,firmwareVersion,hardwareVersion,services)
- core/GetUnsecuredWiFiWarning(not too much useful)
- core/IsAdminPasswordDefault(get to know if users have set ADMIN password)
- core/IsRecoveryCodeProvided(nothing special)
- core/IsServiceSupported(check whether a service is available)
- core/SetUnsecuredWiFiWarning(not too much useful)
- parentalcontrol/GetParentalControlSettings(get to know parent control setting)
- diagnostics/GetDiagnosticsSettings(not too much useful)
- networkconnections/GetNetworkConnections(not too much useful)
- router/GetWANStatus2(not too much useful)
- guestnetwork/GetGuestNetworkClients(get guest network clients)
- guestnetwork/GetGuestNetworkSettings2(guest network settings)
- routerlog/GetDHCPLogEntries(get DHCP log)
- routerlog/GetIncomingLogEntries(get incoming log)
- routerlog/GetOutgoingLogEntries(get outgoin log)
- routerlog/GetSecurityLogEntries(get security log)
- routerlog/GetLogSettings(log setting)
- wirelessscheduler/GetWirelessSchedulerSettings(wireless scheduler settings)
- guestnetwork/Authenticate(TBD interesting, dont know if we can brute force it or there will be vulnerability)
- dynamicsession/GetDynamicSessionInfo(dynamic session info)
- dynamicsession/GetDynamicSessions(dynamic session info)
- ddns/GetDDNSStatus(ddns status)
- ddns/GetDDNSStatus2(ddns status)
- ddns/GetSupportedDDNSProviders(not too much useful)
- router/GetDHCPClientLeases(not too much useful)
- router/GetEthernetPortConnections(not too much useful)
- router/GetExpressForwardingSettings(not too much useful)
- router/GetIPv6Settings(ipv6 settings)
- router/GetIPv6Settings2(ipv6 settings)
- router/GetLANSettings(lan info)
- router/GetMACAddressCloneSettings(MAC clone settings)
- router/GetRoutingSettings(route settings)
- router/GetStaticRoutingTable(routing table)
'''
# Calculated reaction thermochemistry (isolated molecules, 298.15 K, ±0.019 to 0.05 eV)

| reaction | heat of reaction (eV) |
| --- | --- |
| C=CN1CCC(C2CC2)CC1 + hydrogen chloride, Cl ⇌ CC(Cl)N1CCC(C2CC2)CC1 | -0.763 |
| C=CN1CCC(C2CC2)CC1 + 1,3-butadiene, C=CC=C ⇌ C1=CCC(N2CCC(C3CC3)CC2)CC1 | -1.459 |
| C=CN1CCC(C2CC2)CC1 + hydrogen bromide, Br ⇌ CC(Br)N1CCC(C2CC2)CC1 | -0.820 |
| C=CN1CCC(C2CC2)CC1 + hydrogen, [H][H] ⇌ C=CN1CCC(CCC)CC1 | -1.532 |
| C=CN1CCC(C2CC2)CC1 + water, O ⇌ OCCN1CCC(C2CC2)CC1 | -0.171 |
| C=CN1CCC(C2CC2)CC1 + bromine, BrBr ⇌ BrCC(Br)N1CCC(C2CC2)CC1 | -1.262 |
| C=CN1CCC(C2CC2)CC1 + hydrogen, [H][H] ⇌ CCN1CCC(C2CC2)CC1 | -0.953 |
| C=CN1CCC(C2CC2)CC1 + hydrogen, [H][H] ⇌ C=CN1CCC(C(C)C)CC1 | -1.555 |
| Sc1cccc(-c2ccccc2)c1Cl + chlorine, ClCl ⇌ Sc1ccc(Cl)c(-c2ccccc2)c1Cl + hydrogen chloride, Cl | -1.194 |
| Sc1cccc(-c2ccccc2)c1Cl + chlorine, ClCl ⇌ Sc1cccc(-c2ccc(Cl)cc2)c1Cl + hydrogen chloride, Cl | -1.272 |
| Sc1cccc(-c2ccccc2)c1Cl + nitric acid, O[N+](=O)[O-] ⇌ O=[N+]([O-])c1cccc(-c2cccc(S)c2Cl)c1 + water, O | -1.313 |
| Sc1cccc(-c2ccccc2)c1Cl + nitric acid, O[N+](=O)[O-] ⇌ O=[N+]([O-])c1cc(S)c(Cl)c(-c2ccccc2)c1 + water, O | -1.265 |
| COCNC(C(=O)O)c1ccco1 ⇌ COCNCc1ccco1 + carbon dioxide, O=C=O | -0.300 |
| COCNC(C(=O)O)c1ccco1 + methane, C ⇌ acetic acid, CC(=O)O + COCNCc1ccco1 | 0.094 |
| COCNC(C(=O)O)c1ccco1 + methanol, CO ⇌ COCNC(C(=O)OC)c1ccco1 + water, O | -0.191 |
| COCNC(C(=O)O)c1ccco1 + chlorine, ClCl ⇌ COCNC(C(=O)O)c1cc(Cl)co1 + hydrogen chloride, Cl | -1.113 |
| COCNC(C(=O)O)c1ccco1 + methylamine, CN ⇌ CNC(=O)C(NCOC)c1ccco1 + water, O | -0.384 |
| COCNC(C(=O)O)c1ccco1 + chlorine, ClCl ⇌ COCNC(C(=O)O)c1ccc(Cl)o1 + hydrogen chloride, Cl | -1.080 |
| COCNC(C(=O)O)c1ccco1 + nitric acid, O[N+](=O)[O-] ⇌ COCNC(C(=O)O)c1ccc([N+](=O)[O-])o1 + water, O | -1.100 |
| COCNC(C(=O)O)c1ccco1 + chlorine, ClCl ⇌ COC(Cl)NC(C(=O)O)c1ccco1 + hydrogen chloride, Cl | -1.450 |
| O=C(O)C(Br)NC1CO1 + methylamine, CN ⇌ CNC(=O)C(Br)NC1CO1 + water, O | -0.368 |
| O=C(O)C(Br)NC1CO1 + methane, C ⇌ BrCNC1CO1 + acetic acid, CC(=O)O | 0.039 |
| O=C(O)C(Br)NC1CO1 + hydrogen chloride, Cl ⇌ O=C(O)C(Cl)NC1CO1 + hydrogen bromide, Br | 0.130 |
| O=C(O)C(Br)NC1CO1 ⇌ BrCNC1CO1 + carbon dioxide, O=C=O | -0.355 |
| O=C(O)C(Br)NC1CO1 + methanol, CO ⇌ COC(=O)C(Br)NC1CO1 + water, O | -0.251 |
| O=C(O)C(Br)NC1CO1 + chlorine, ClCl ⇌ O=C(O)C(Cl)(Br)NC1CO1 + hydrogen chloride, Cl | -0.956 |
| O=C(O)C(Br)NC1CO1 + chlorine, ClCl ⇌ O=C(O)C(Br)NC1OC1Cl + hydrogen chloride, Cl | -1.302 |
| O=C(O)C(Br)NC1CO1 + water, O ⇌ O=C(O)C(Br)NC(O)CO | -1.047 |
| C=CC(OC(C)=N)C(=C)C + bromine, BrBr ⇌ C=C(C)C(OC(C)=N)C(Br)CBr | -1.227 |
| C=CC(OC(C)=N)C(=C)C + methane, C ⇌ C=C(C)COC(C)=N + propene, C=CC | 0.182 |
| C=CC(OC(C)=N)C(=C)C + hydrogen, [H][H] ⇌ C=C(C)C(CC)OC(C)=N | -1.363 |
| C=CC(OC(C)=N)C(=C)C + hydrogen bromide, Br ⇌ C=C(C)C(CCBr)OC(C)=N | -0.774 |
| C=CC(OC(C)=N)C(=C)C + bromine, BrBr ⇌ C=CC(OC(C)=N)C(C)(Br)CBr | -1.205 |
| C=CC(OC(C)=N)C(=C)C + chlorine, ClCl ⇌ C=CC(OC(C)=N)C(=C)CCl + hydrogen chloride, Cl | -1.168 |
| C=CC(OC(C)=N)C(=C)C + water, O ⇌ C=CC(OC(C)=N)C(C)CO | -0.364 |
| C=CC(OC(C)=N)C(=C)C + 1,3-butadiene, C=CC=C ⇌ C=C(C)C(OC(C)=N)C1CC=CCC1 | -1.773 |
| CC(C)(C)C1CCC(=O)C(F)C1 + hydrogen cyanide, C#N ⇌ CC(C)(C)C1CCC(O)(C#N)C(F)C1 | -0.686 |
| CC(C)(C)C1CCC(=O)C(F)C1 + methane, C ⇌ ethane, CC + CC(C)C1CCC(=O)C(F)C1 | 0.172 |
| CC(C)(C)C1CCC(=O)C(F)C1 + methane, C ⇌ isobutane, CC(C)C + CC1CCC(=O)C(F)C1 | 0.082 |
'''
Back to the piece.
- router/GetWANStatus(WAN status)
- router/GetWANStatus3(WAN status)
- routerupnp/GetUPnPSettings(UPnP settings)
Pasted in at this point: numbers from a calculation
____________
Conformers of OC[C@H]1NCC[C@@]1(/C=N/c1ccc(Cl)[nH]1)C(F)(F)F (calculated, isolated molecules, atoms numbered as in the SMILES, hydrogens last, machine-learned potential, ±0.1 kcal/mol)

| conformer | shape | energy above the lowest (kcal/mol) |
| --- | --- | --- |
| 1 | H20-O1-C2-C3 -43°; O1-C2-C3-N4 56°; C6-C7-C8-N9 -21°; C8-N9-C10-C11 15°; C6-C7-C16-F17 172°; hydrogen bond O1-H···N4 2.19 Å | 0.00 |
| 2 | H20-O1-C2-C3 -42°; O1-C2-C3-N4 62°; C6-C7-C8-N9 -32°; C8-N9-C10-C11 6°; C6-C7-C16-F17 179° | 2.09 |
| 3 | H20-O1-C2-C3 -41°; O1-C2-C3-N4 61°; C6-C7-C8-N9 -102°; C8-N9-C10-C11 3°; C6-C7-C16-F17 -178° | 2.11 |
| 4 | H20-O1-C2-C3 -43°; O1-C2-C3-N4 62°; C6-C7-C8-N9 -11°; C8-N9-C10-C11 15°; C6-C7-C16-F17 60° | 2.18 |
| 5 | H20-O1-C2-C3 -173°; O1-C2-C3-N4 65°; C6-C7-C8-N9 -117°; C8-N9-C10-C11 10°; C6-C7-C16-F17 -59° | 3.54 |
____________
The page goes on here.
- firewall/GetALGSettings(ALG settings, but what is ALG?)
- firewall/GetDMZSettings(DMZ Settings)
- firewall/GetFirewallSettings(Firewall settings)
- firewall/GetIPv6FirewallRules(Firewall settings)
- firewall/GetPortRangeForwardingRules(port forward)
- firewall/GetPortRangeTriggeringRules(port rules)
- firewall/GetSinglePortForwardingRules(port formward)
2018-03-04: Discovered
2019-02-05: Reported and the vendor marked this issue wont fix